One line further down contains "4.32". Quote it in full.

~~~
## Relaxed crystal structures (calculated, ±0.7 kcal/mol per atom)

### Mo3WTe4S4
Space group P3m1 (No. 156), 12 atoms in the conventional cell
Cell: a = 3.318 Å, c = 34.366 Å
Te ×1 at 0.6667 0.3333 0.7097; neighbours 3 Mo at 2.68 Å
Te ×1 at 0.0000 0.0000 0.0427; neighbours 3 Mo at 2.68 Å
Te ×1 at 0.0000 0.0000 0.1519; neighbours 3 Mo at 2.68 Å
Te ×1 at 0.6667 0.3333 0.6005; neighbours 3 Mo at 2.68 Å
Mo ×1 at 0.6667 0.3333 0.0972; neighbours 6 Te at 2.68 Å, 6 Mo at 3.32 Å
Mo ×1 at 0.0000 0.0000 0.2879; neighbours 6 S at 2.44 Å
Mo ×1 at 0.0000 0.0000 0.6551; neighbours 6 Te at 2.68 Å, 6 Mo at 3.32 Å
W ×1 at 0.6667 0.3333 0.4627; neighbours 6 S at 2.44 Å
S ×1 at 0.6667 0.3333 0.3319; neighbours 3 Mo at 2.44 Å
S ×1 at 0.0000 0.0000 0.4186; neighbours 3 W at 2.44 Å
S ×1 at 0.0000 0.0000 0.5068; neighbours 3 W at 2.44 Å
S ×1 at 0.6667 0.3333 0.2439; neighbours 3 Mo at 2.44 Å
Volume 327.7 Å³ per formula unit, formation energy -146 kcal/mol

### CdCr2O4
Space group Fd-3m (No. 227), 56 atoms in the conventional cell, origin choice 2
Cell: a = 8.576 Å
Cr ×16 at 0.2500 0.7500 0.5000; neighbours 6 O at 2.00 Å
Cd ×8 at 0.1250 0.6250 0.1250; neighbours 4 O at 2.13 Å
O ×32 at 0.2317 0.2317 0.2317; neighbours 3 Cr at 2.00 Å, 1 Cd at 2.13 Å
Volume 78.8 Å³ per formula unit, formation energy -341 kcal/mol

### Na2MgC2O6
Space group R-3 (No. 148), 33 atoms in the conventional cell
Cell: a = 4.907 Å, c = 16.218 Å
Na ×6 at 0.0000 0.0000 0.1978; neighbours 9 O at 2.31–2.97 Å
Mg ×3 at 0.0000 0.0000 0.0000; neighbours 6 O at 2.07 Å
C ×6 at 0.3333 0.6667 0.2571; neighbours 3 O at 1.28 Å
O ×18 at 0.2605 0.8841 0.0776; neighbours 1 C at 1.28 Å, 1 Mg at 2.07 Å, 3 Na at 2.31–2.97 Å
Volume 112.7 Å³ per formula unit, formation energy -542 kcal/mol

* * *

## Relaxed crystal structures (±5 kJ/mol per atom)

### Li7VN4
Space group Pa-3 (No. 205), 96 atoms in the conventional cell
Cell: a = 9.510 Å
Li ×24 at 0.3645 0.8799 0.8959; neighbours 4 N at 2.09–2.12 Å
Li ×24 at 0.3695 0.1301 0.6160; neighbours 4 N at 2.03–2.17 Å
Li ×8 at 0.6329 0.6329 0.6329; neighbours 4 N at 2.10–2.13 Å
V ×8 at 0.8703 0.6297 0.3703; neighbours 4 N at 1.81–1.84 Å
N ×24 at 0.4855 0.7593 0.5214; neighbours 1 V at 1.84 Å, 7 Li at 2.03–2.17 Å
N ×8 at 0.7602 0.7398 0.2602; neighbours 1 V at 1.81 Å, 7 Li at 2.10–2.12 Å
Volume 107.5 Å³ per formula unit, formation energy -955 kJ/mol

---

### SrAl2Pb2
Space group I4/mmm (No. 139), 10 atoms in the conventional cell
Cell: a = 4.316 Å, c = 14.663 Å
Sr ×2 at 0.5000 0.5000 0.5000; neighbours 8 Pb at 3.54 Å, 4 Sr at 4.32 Å
Al ×4 at 0.5000 0.0000 0.7500; neighbours 4 Pb at 2.86 Å
Pb ×4 at 0.5000 0.5000 0.8777; neighbours 4 Al at 2.86 Å, 4 Sr at 3.54 Å, 1 Pb at 3.59 Å
Volume 136.5 Å³ per formula unit, formation energy -75 kJ/mol

---

### SrCr7N10
Space group Pc (No. 7), 36 atoms in the conventional cell
Cell: a = 6.999 Å, b = 7.204 Å, c = 10.119 Å, β = 107.05 °
Sr ×2 at 0.9501 0.0161 0.6618; neighbours 7 N at 2.69–3.38 Å
Cr ×2 at 0.5318 0.9907 0.8286; neighbours 4 N at 1.75–1.87 Å, 1 Cr at 2.56 Å
Cr ×2 at 0.3494 0.0181 0.0132; neighbours 4 N at 1.71–1.86 Å, 1 Cr at 2.56 Å
Cr ×2 at 0.1103 0.3974 0.0702; neighbours 4 N at 1.84 Å
Cr ×2 at 0.6725 0.3624 0.9949; neighbours 4 N at 1.82–1.86 Å
Cr ×2 at 0.8428 0.6315 0.8116; neighbours 4 N at 1.82–1.86 Å
Cr ×2 at 0.2962 0.6375 0.8846; neighbours 4 N at 1.83–1.84 Å
Cr ×2 at 0.4861 0.3717 0.6868; neighbours 4 N at 1.82–1.84 Å
N ×2 at 0.7447 0.8601 0.8327; neighbours 2 Cr at 1.75–1.82 Å, 2 Sr at 2.79–3.34 Å
~~~

Sr ×2 at 0.5000 0.5000 0.5000; neighbours 8 Pb at 3.54 Å, 4 Sr at 4.32 Å